Mozambique’s first inhabitants were Bushmen hunter-and-gatherers. Between the first and fourth centuries a.d., waves of Bantu-speaking peoples migrated from the north through the Zambezi River valley, and from the sixth century a.d. onward Arab and Asian traders worked along the southern coast of Mozambique. They traded gold brought from powerful civilizations inland and raided the north for slaves and ivory.
When the Portuguese explorer Vasco da Gama reached Mozambique in 1498, Arab-trading settlements had existed along the coast and outlying islands for several centuries. The Portuguese set up trading posts, which became regular ports of call on the new route to the East. By the 1760s, slavery was the most profitable trade. Over a million slaves were sold to North America and to the sugar plantations in Brazil and Cuba.
Portuguese influence gradually expanded, and individual settlers were granted extensive autonomy. As a result, investment lagged while Lisbon devoted itself to the more lucrative trade with India and the Far East and to the colonization of Brazil. At the Berlin Conference of 1884, Mozambique became a Portuguese colony. Land was rented to British and French companies, which set up plantations to grow cash crops such as cotton and tea. The colonial rulers raised income through heavy taxes and a brutal forced-labor system.
The drive for Mozambican independence developed, and in 1962 several anticolonial political groups formed the Front for the Liberation of Mozambique (Frelimo), which in September 1964 initiated an armed campaign against Portuguese colonial rule. After ten years of sporadic warfare and major political changes in Portugal, Mozambique became independent on 25 June 1975. By that time, the country was in ruins. Over 90 percent of Portuguese settlers had left, taking everything they could. Of the country’s five hundred doctors, only eighty remained.
The frelimo party that came to power quickly set about re-building health and education services, but it had little experience, and even fewer resources. The leaders of the frelimo military campaign established a oneparty state allied to the Soviet bloc and outlawed rival political activity. frelimo eliminated political pluralism, religious educational institutions, and the role of traditional authorities.
The new government gave shelter and support to the South African anc and Zimbabwean zanu liberation movements while the governments of Rhodesia and South Africa fostered and financed an armed rebel movement in central Mozambique called the Mozambican National Resistance (renamo). In the rural areas, people coined the phrase, “frelimo by day, renamo by night” since the government blamed all lawless behavior on renamo. Civil war, sabotage from neighboring states, and economic collapse characterized the first decade of Mozambican independence. The result was devastating. Many thousands of civilians were injured or killed and schools, health centers, railways, and roads Hippo remain in numbers in many waterways of Mozambique. were destroyed.
In the third frelimo party congress in 1983, President Samora Machel conceded the failure of socialism and the need for major political and economic reforms. He died, along with several advisers, in a 1986 plane crash. His successor, Joaquim Chissano, continued the reforms and began peace talks with renamo The new constitution enacted in 1990 provided for a multiparty political system, market-based economy, and free elections.
In the 1980s and early 1990s droughts and the disruption caused by the full-blown civil war between renamo and frelimo led to severe food shortages and famine for millions. Eventually, with the country brought to its knees, the civil war ended in October 1992 with the Rome General Peace Accords. Under supervision of the onumoz peacekeeping force of the United Nations, peace returned to Mozambique. To add further misery to the people, in 2000 and 2002 Mozambique was hit by devastating floods that destroyed the homes and livelihoods of hundreds of thousands of people.
Today Mozambique has taken a unique path to repair the damage caused by years of civil war and white flight. In the 17 November 2005 edition of The Wall Street Journal, Filimone Meigos, a prominent sociologist at the Mozambique Institute of Technology and Science in Maputo, is quoted as saying, ”A problem for Zimbabwe has become a solution for Mozambique.” He is referring to the policy of the government to entice white farmers to settle in Mozambique by offering them “cheap land, plentiful labor, and tax breaks.” Many white Zimbabwean farmers, pushed off their land by President Robert Mugabe’s firestorm of expropriation, have relocated to neighboring Mozambique where they are treated as valuable development resources.
Already the prospects for the future of both white and black Mozambicans is bright. Officials in the government say that white farmers from Zimbabwe and South Africa have made a difference. “According to government statistics, their 35 new farms in the Manica province have created 10,000 new jobs on about 54,000 acres of previously unused land. The farms have introduced modern exportgeared agriculture to the nation, churning out products such as flowers, tobacco, and yogurt. ‘We never had fresh milk here before them,’ says Cremildo Rungo, a Manica agriculture official who has worked with white farmers since the influx began in 2002. ‘Our people used to go to Zimbabwe to buy food. Now it’s the Zimbabweans who come to buy food here.’” (“Racial Reversal: To Boost Economy Some Af ricans Woo White Farmers” by Yaroslav Trofimov).
Mozambique was once a highly regarded safari destination, made famous by the likes of Harry Manners, Werner von Alvensleben, and Wally Johnson to mention but a few. At one stage Mozambique Safarilandia was thought to be the largest safari operation in Africa. Other companies like Safrique also made their mark prior to the 1970s. When the Mozambique civil war began in 1972, the hunting industry was brought to a grinding halt. Mozambique’s war of independence, one of the bloodiest civil wars in Africa, lasted until the early 1990s.
With the cessation of hostilities, Mozambique suddenly was buzzing with concessions being opened up, and outfitters once again began marketing hunting in the count ry. Many of the formerly famous areas like the Save had had virtually all its wildlife wiped out during the war.
Many good pockets remained, however, especially the concessions bordering Kruger Park. In addition, community areas bordering Lake Cabora Bassa, the Zambezi Delta, and the Niassa Reserve toward the Tanzanian border still had good game populations. Clients were nervous, however, about mined roads and rebels since both were still in the news.
Slowly things returned too normal. The United Nations began to clear the land mines, and the new government started to rebuild the shattered country. After a few brave souls had hunted in Mozambique, the success stories started to filter home to the international hunting community. Today Mozambique is no longer the stepchild of African hunting. Many good hunting concessions have proved their worth, and reputable safari companies now have bookings for at least two years in advance. Moreover, the Mozambican people are friendly and see hunting in a positive light. Most of the rural communities rely on the meat provided by the safari operators during the hunting season. All in all, Mozambique has turned the corner and seems to be on the road to becoming one of the great African safari destinations again.
In the far north there are five hunting areas: Coutadas A, B, C, D, and E. The terrain is generally level or gently undulating and scattered with inselbergs (island mountains). Miombo woodland is the most extensive type of vegetation found in the northern savanna biome. In central Mozambique there are three hunting areas: Marromeu in the southern Zambezi Delta, Lake Cabora Bassa on the Zambezi River, and between the Zambezi River and Gorongoza National Park.
Harvest Results
Mozambique is blessed with an extremely wide variety of habitat and game species. The Zambezi Delta of central Mozambique once boasted one of the highest concentrations of game in the world, and the community areas around Lake Cabora Bassa have also yielded excellent trophies. Currently there are 25 game species on quota, ranging in size from Suni to Elephant. As a member of cites Mozambique has a cites quota for both elephant and leopard, which are classified as cites 1. There are currently 40 elephant on quota for Mozambique, and many exceptional trophies have been taken, including a few making the magical 100-pound mark. Most of these big elephant have been taken in the northern regions of Niassa.
Unfortunately, because the U.S. Fish and Wildlife Service still does not recognize the elephant quota, it currently will not allow the import of Mozambican elephant trophies; however, it does allow leopard imports into the country. Buffalo and waterbuck were hunted heavily during the war, but they have made a comeback, and large herds of buffalo are once again common.
The war years took their toll on the Zambezi Delta, but, fortunately, because of the remoteness of the area it was largely spared. Fifteen years after the war, the game has come back well and is flourishing. The three distinct ecosystems surrounding the delta provide habitat for a wide range of animals. The sand forests have excellent populations of red and blue duiker, leopard, and Livingstone suni. The fringes are home to Chobe Bushbuck, Nyala, Hyena, and Bushpig, while the tropical savanna has herds of Sable, Livingstone Eland, Cape Buffalo, Zebra, Lichtenstein Hartebeest, and Oribi. The flood plains during the drier months of the hunting season have hundreds of Waterbuck, Warthog, and Common Reedbuck. The swamps are home to Elephant, Hippo, Crocodile, and some of Africa’s largest herds of Cape Buffalo. The Zambezi Delta is still one of the few places in Africa where one can do a full-bag.

[Exercise]
Write out the line further down that has "-26.1".

[Given]
/*
Reaction energies (computed, gas phase, 298.15 K, machine-learned potential, ±3 kJ/mol):

reaction: reaction enthalpy (kJ/mol), Gibbs energy of reaction (kJ/mol)
- C=C(C)C(C)OC(C)=O + Cl = CC(=O)OC(C)C(C)(C)Cl: -73.8, -26.1
- C=C(C)C(C)OC(C)=O + Cl = CC(=O)OC(C)C(C)CCl: -57.5, -10.6

-----

**Calculated enthalpies of homolysis of CC(=O)NC1C=C(Br)C1 (gas phase, 298.15 K, ±2 kJ/mol)**

| bond | radicals formed | enthalpy of homolysis (kJ/mol) |
| --- | --- | --- |
| C-H | CC(=O)NC1[C]=C(Br)C1 + hydrogen atom ([H]) | 478 |
| N-H | CC(=O)[N]C1C=C(Br)C1 + hydrogen atom ([H]) | 449 |
| C-H | [CH2]C(=O)NC1C=C(Br)C1 + hydrogen atom ([H]) | 412 |
| C-N | acetyl radical (C[C]=O) + [NH]C1C=C(Br)C1 | 401 |
| C-H | CC(=O)NC1[CH]C(Br)=C1 + hydrogen atom ([H]) | 387 |
| C-C | methyl radical ([CH3]) + O=[C]NC1C=C(Br)C1 | 370 |
| C-H | CC(=O)N[C]1C=C(Br)C1 + hydrogen atom ([H]) | 368 |
| C-N | CC([NH])=O + BrC1=C[CH]C1 | 367 |
| C-Br | CC(=O)NC1C=[C]C1 + bromine atom ([Br]) | 350 |

-----

Bond lengths and angles (calculated, isolated molecules, atoms numbered as in the SMILES, hydrogens last)

O=C(O)[SiH2]Cc1cccs1:

{"bond": "O1=C2", "length_angstrom": 1.209}
{"bond": "C2-O3", "length_angstrom": 1.350}
{"bond": "C2-Si4", "length_angstrom": 1.914}
{"bond": "Si4-C5", "length_angstrom": 1.870}
{"bond": "C5-C6", "length_angstrom": 1.498}
{"bond": "C6:C7", "length_angstrom": 1.369}
{"bond": "C7:C8", "length_angstrom": 1.423}
{"bond": "C8:C9", "length_angstrom": 1.364}
{"bond": "C9:S10", "length_angstrom": 1.714}
{"bond": "S10:C6", "length_angstrom": 1.723}
{"bond": "O3-H11", "length_angstrom": 0.969}
{"bond": "Si4-H12", "length_angstrom": 1.472}
{"bond": "Si4-H13", "length_angstrom": 1.476}
{"bond": "C5-H14", "length_angstrom": 1.091}
{"bond": "C5-H15", "length_angstrom": 1.091}
{"bond": "C7-H16", "length_angstrom": 1.080}
{"bond": "C8-H17", "length_angstrom": 1.079}
{"bond": "C9-H18", "length_angstrom": 1.076}

{"angle": "O1-C2-O3", "value_degrees": 122.1}
{"angle": "O1-C2-Si4", "value_degrees": 122.9}
{"angle": "O3-C2-Si4", "value_degrees": 115.0}
{"angle": "C2-Si4-C5", "value_degrees": 105.7}
{"angle": "Si4-C5-C6", "value_degrees": 111.0}
{"angle": "C5-C6-C7", "value_degrees": 128.2}
{"angle": "C5-C6-S10", "value_degrees": 121.1}
{"angle": "C7-C6-S10", "value_degrees": 110.7}
{"angle": "C6-C7-C8", "value_degrees": 112.9}
{"angle": "C7-C8-C9", "value_degrees": 112.6}
{"angle": "C8-C9-S10", "value_degrees": 111.3}
{"angle": "C9-S10-C6", "value_degrees": 92.5}

O=CC[SiH2]C1CCC1:

{"bond": "O1=C2", "length_angstrom": 1.210}
{"bond": "C2-C3", "length_angstrom": 1.490}
{"bond": "C3-Si4", "length_angstrom": 1.892}
{"bond": "Si4-C5", "length_angstrom": 1.856}
{"bond": "C5-C6", "length_angstrom": 1.558}
{"bond": "C6-C7", "length_angstrom": 1.542}
{"bond": "C7-C8", "length_angstrom": 1.543}
{"bond": "C8-C5", "length_angstrom": 1.558}
{"bond": "C2-H9", "length_angstrom": 1.106}
{"bond": "C3-H10", "length_angstrom": 1.090}
{"bond": "C3-H11", "length_angstrom": 1.092}
{"bond": "Si4-H12", "length_angstrom": 1.479}
{"bond": "Si4-H13", "length_angstrom": 1.481}
{"bond": "C5-H14", "length_angstrom": 1.092}
{"bond": "C6-H15", "length_angstrom": 1.091}
{"bond": "C6-H16", "length_angstrom": 1.086}
{"bond": "C7-H17", "length_angstrom": 1.089}
{"bond": "C7-H18", "length_angstrom": 1.088}
{"bond": "C8-H19", "length_angstrom": 1.091}
{"bond": "C8-H20", "length_angstrom": 1.088}

{"angle": "O1-C2-C3", "value_degrees": 124.4}
{"angle": "C2-C3-Si4", "value_degrees": 110.8}
*/

[Solution]
- C=C(C)C(C)OC(C)=O + Cl = CC(=O)OC(C)C(C)(C)Cl: -73.8, -26.1